Keep only the lines further on with "SrTaNO2".

/*
Relaxed crystal structures (computed, from a machine-learned potential, ±0.05 eV per atom)

KGe
Space group Fm-3m (No. 225), 8 atoms in the conventional cell
Cell: a = 6.850 Å
K ×4 at 0.0000 0.0000 0.0000; neighbours 6 Ge at 3.43 Å, 12 K at 4.84 Å
Ge ×4 at 0.0000 0.0000 0.5000; neighbours 6 K at 3.43 Å
Volume 80.4 Å³ per formula unit, formation energy 1.62 eV per formula unit

PdCrO2
Space group R-3m (No. 166), 12 atoms in the conventional cell
Cell: a = 2.917 Å, c = 18.002 Å
Cr ×3 at 0.6667 0.3333 0.8333; neighbours 6 O at 1.96 Å
Pd ×3 at 0.3333 0.6667 0.6667; neighbours 2 O at 1.99 Å
O ×6 at 0.0000 0.0000 0.8893; neighbours 3 Cr at 1.96 Å, 1 Pd at 1.99 Å
Volume 44.2 Å³ per formula unit, formation energy -6.50 eV per formula unit

Relaxed crystal structures (±5 kJ/mol per atom)

### MgZn4Se8O20
Space group P1 (No. 1), 33 atoms in the conventional cell
Cell: a = 6.144 Å, b = 6.749 Å, c = 10.724 Å, α = 86.45 °, β = 85.78 °, γ = 87.86 °
Mg ×1; neighbours 5 O at 1.96–2.27 Å
Zn ×1; neighbours 5 O at 1.98–2.18 Å
Zn ×1; neighbours 6 O at 2.06–2.17 Å
Zn ×1; neighbours 5 O at 2.02–2.09 Å
Zn ×1; neighbours 6 O at 2.03–2.18 Å
Se ×1; neighbours 2 O at 1.78–1.86 Å
Se ×1; neighbours 3 O at 1.69–1.72 Å
Se ×1; neighbours 3 O at 1.69–1.72 Å
Se ×1; neighbours 3 O at 1.64–1.85 Å
Se ×1; neighbours 3 O at 1.66–1.82 Å
Se ×1; neighbours 3 O at 1.67–1.81 Å
Se ×1; neighbours 3 O at 1.67–1.82 Å
Se ×1; neighbours 3 O at 1.65–1.78 Å
O ×1; neighbours 1 Se at 1.69 Å, 1 Mg at 2.27 Å
O ×1; neighbours 2 Se at 1.78–1.85 Å
O ×1; neighbours 2 Se at 1.81–1.82 Å
O ×1; neighbours 2 Se at 1.78–1.82 Å
O ×1; neighbours 1 Se at 1.70 Å, 1 Mg at 1.96 Å, 1 Zn at 2.17 Å
O ×1; neighbours 1 Se at 1.72 Å, 1 Mg at 2.00 Å, 1 Zn at 2.18 Å
O ×1; neighbours 1 Se at 1.71 Å, 1 Mg at 2.07 Å
O ×1; neighbours 1 Se at 1.64 Å, 1 Zn at 2.15 Å
O ×1; neighbours 1 Se at 1.66 Å, 1 Zn at 2.16 Å
O ×1; neighbours 1 Se at 1.67 Å, 1 Zn at 2.09 Å
O ×1; neighbours 1 Se at 1.67 Å, 1 Zn at 2.02 Å
O ×1; neighbours 1 Se at 1.65 Å, 1 Zn at 2.12 Å
O ×1; neighbours 1 Se at 1.67 Å, 2 Zn at 2.08–2.16 Å
O ×1; neighbours 1 Se at 1.73 Å, 2 Zn at 2.01–2.06 Å
O ×1; neighbours 1 Se at 1.70 Å, 2 Zn at 2.05–2.11 Å
O ×1; neighbours 1 Se at 1.68 Å, 2 Zn at 2.15–2.18 Å
O ×1; neighbours 1 Se at 1.72 Å, 2 Zn at 2.03–2.09 Å
O ×1; neighbours 1 Se at 1.68 Å, 1 Zn at 1.98 Å
O ×1; neighbours 1 Se at 1.86 Å, 1 Mg at 2.03 Å, 2 Zn at 2.04–2.13 Å
O ×1; neighbours 1 Se at 1.69 Å, 2 Zn at 2.05 Å
Volume 442.4 Å³ per formula unit, formation energy −3775 kJ/mol

### SrTaNO2
Space group P4mm (No. 99), 5 atoms in the conventional cell
Cell: a = 3.966 Å, c = 4.237 Å
Sr ×1; neighbours 8 O at 2.69–3.13 Å, 4 N at 2.82 Å
Ta ×1; neighbours 2 N at 1.85–2.38 Å, 4 O at 2.00 Å
N ×1; neighbours 2 Ta at 1.85–2.38 Å, 4 Sr at 2.82 Å
O ×2; neighbours 2 Ta at 2.00 Å, 4 Sr at 2.69–3.13 Å
Volume 66.6 Å³ per formula unit, formation energy −1257 kJ/mol

### Pm2PtSi
Space group Fm-3m (No. 225), 16 atoms in the conventional cell
Cell: a = 7.123 Å
Pm ×8; neighbours 4 Pt at 3.08 Å, 4 Si at 3.08 Å, 6 Pm at 3.56 Å
Si ×4; neighbours 8 Pm at 3.08 Å
Pt ×4; neighbours 8 Pm at 3.08 Å
Volume 90.4 Å³ per formula unit, formation energy −300 kJ/mol
*/

### SrTaNO2